After a lengthy illness, Aretha Franklin, the Queen of Soul—and who Rolling Stone (among others) once called the greatest singer of all time—has passed away at age 76. Let’s all pay our R-E-S-P-E-C-Ts.
Queen of Prodigies
Music was a part of Franklin’s life from even before the beginning. She was born in the major American music city of Memphis, to a mother who was a professional pianist and singer and to a father who was a traveling minister. It was in church services run by her dad where Franklin first got to sing in public. Franklin’s mother died when the future superstar was nine-years-old…and so Franklin taught herself how to play the piano.
Queen of Opera
Franklin could sing soul of course, but she was incredibly versatile, able to handle a pop song (such as her ‘80s comeback hits “Freeway of Love” and “I Knew You Were Waiting For Me”), but she could even handle opera, a notoriously difficult and specialized discipline…and on a moment’s notice to boot. Perhaps the greatest operatic tenor in history, Luciano Pavarotti, was scheduled to perform his signature aria “Nessun Dorma” at the 1998 Grammy Awards. He took ill just before he was supposed to sing and canceled…and so his friend, Aretha Franklin filled in, and nailed it. She’d only had 20 minutes to prepare.
Queen of Blues
Franklin is best known for her timeless ‘60s hits like “Respect,” “Think,” and “Chain of Fools,” but she scored plenty of hit singles on the R&B chart into the ‘70s. She enjoyed a major mainstream comeback in the 1980s, which was triggered by her first of two film acting appearances in 1980’s The Blues Brothers. The studio wanted a younger act to play Mrs. Murphy and her backing musicians, like Rose Royce, who had a disco hit with “Car Wash.” Star and screenwriter Dan Aykroyd insisted on casting the Queen of Soul. (By the way, Franklin’s second film appearance: reprising her role as Mrs. Murphy in 1998’s Blues Brothers 2000.)
The text is interrupted here by a table of results:
____________
## Li2Fe2S3 polymorphs (calculated, machine-learned potential, ±1.1 kcal/mol)

1) P2_1/c, 125.0 Å³ per formula unit, relative energy 14.7 kcal/mol; a = 7.229 Å, b = 6.200 Å, c = 6.147 Å, β = 114.8 °
   Li (0.362, 0.610, 0.269): 4 S at 2.39–2.53 Å
   Fe (0.022, 0.358, 0.650): 4 S at 2.31–2.39 Å, 1 Fe at 2.47 Å
   S (0.000, 0.500, 0.000): 4 Fe at 2.39 Å, 2 Li at 2.53 Å
   S (0.302, 0.978, 0.133): 2 Fe at 2.31–2.37 Å, 3 Li at 2.39–2.51 Å
2) C2/c, 121.5 Å³ per formula unit, relative energy 0.0 kcal/mol; a = 14.069 Å, b = 11.912 Å, c = 6.549 Å, β = 117.6 °
   Li (0.587, 0.418, 0.535): 4 S at 2.39–2.52 Å
   Li (0.000, 0.280, 0.750): 6 S at 2.58–2.76 Å
   Li (0.000, 0.579, 0.750): 6 S at 2.67–2.69 Å
   Fe (0.796, 0.576, 0.888): 4 S at 2.30–2.36 Å
   Fe (0.815, 0.257, 0.897): 4 S at 2.31–2.35 Å
   S (0.873, 0.422, 0.795): 3 Fe at 2.35–2.36 Å, 3 Li at 2.58–2.69 Å
   S (0.872, 0.732, 0.793): 3 Fe at 2.34–2.36 Å, 3 Li at 2.43–2.69 Å
   S (0.613, 0.602, 0.697): 2 Fe at 2.30 Å, 4 Li at 2.39–2.76 Å
3) C2/c, 124.0 Å³ per formula unit, relative energy 5.6 kcal/mol; a = 13.602 Å, b = 12.347 Å, c = 6.296 Å, β = 110.2 °
   Li (0.796, 0.427, 0.701): 4 S at 2.35–2.44 Å
   Li (0.831, 0.750, 0.739): 4 S at 2.40–2.54 Å
   Fe (0.070, 0.093, 0.664): 4 S at 2.30–2.39 Å, 1 Fe at 2.50 Å
   Fe (0.000, 0.684, 0.250): 4 S at 2.38–2.42 Å, 1 Fe at 2.52 Å
   Fe (0.000, 0.480, 0.250): 4 S at 2.36–2.41 Å, 1 Fe at 2.52 Å
   S (0.886, 0.581, 0.933): 3 Fe at 2.36–2.42 Å, 3 Li at 2.40–2.44 Å
   S (0.868, 0.260, 0.892): 2 Fe at 2.30–2.38 Å, 3 Li at 2.40–2.54 Å
   S (0.612, 0.420, 0.561): 2 Li at 2.35–2.43 Å, 3 Fe at 2.37–2.39 Å
4) P2_1/c, 127.2 Å³ per formula unit, relative energy 7.4 kcal/mol; a = 6.921 Å, b = 6.456 Å, c = 6.356 Å, β = 116.4 °
   Li (0.064, 0.661, 0.872): 4 S at 2.43–2.64 Å
   Fe (0.349, 0.387, 0.570): 4 S at 2.33–2.39 Å
   S (0.000, 0.500, 0.500): 2 Fe at 2.37 Å, 4 Li at 2.44 Å
   S (0.325, 0.047, 0.690): 3 Fe at 2.33–2.39 Å, 2 Li at 2.43–2.64 Å

---

## Isostructural Mg2Fe3TS8, T = Ti, V, Cr and Mn, R-3m (No. 166) (±3 kJ/mol per atom)

compound    a (Å)  c (Å)   T–S distance (Å)  formation energy from the elements (kJ/mol)
Mg2Fe3TiS8  7.115  16.940  2.43              -1208
Mg2Fe3VS8   7.077  17.104  2.42              -1085
Mg2Fe3CrS8  7.041  17.101  2.40              -1074
Mg2Fe3MnS8  7.030  17.187  2.42              -1032

---

## Relaxed crystal structures (±0.03 eV per atom)

### Li6FeS4
Space group P4_2/nmc (No. 137), 22 atoms in the conventional cell, origin choice 2
Cell: a = 7.934 Å, c = 5.724 Å
Li ×8 at 0.5239 0.0239 0.2500; neighbours 4 S at 2.43–2.50 Å
Li ×4 at 0.2500 0.2500 0.2122; neighbours 4 S at 2.39–2.42 Å
Fe ×2 at 0.7500 0.2500 0.7500; neighbours 4 S at 2.38 Å
S ×8 at 0.2500 0.0061 0.4658; neighbours 1 Fe at 2.38 Å, 6 Li at 2.39–2.50 Å
Volume 180.2 Å³ per formula unit, formation energy -14.66 eV per formula unit

### Li2Fe3S4
Space group C2/c (No. 15), 36 atoms in the conventional cell
Cell: a = 9.816 Å, b = 10.012 Å, c = 6.002 Å, β = 90.10 °
Li ×8 at 0.6288 0.1047 0.4006; neighbours 5 S at 2.43–2.85 Å
Fe ×8 at 0.1331 0.8796 0.0859; neighbours 5 S at 2.40–2.58 Å, 1 Fe at 2.65 Å
Fe ×4 at 0.5000 0.7324 0.2500; neighbours 4 S at 2.33 Å, 2 Fe at 2.65 Å
S ×8 at 0.6233 0.1370 0.9997; neighbours 3 Fe at 2.33–2.49 Å, 3 Li at 2.43–2.57 Å
S ×8 at 0.1259 0.1156 0.9856; neighbours 4 Fe at 2.33–2.58 Å, 2 Li at 2.50–2.85 Å
Volume 147.5 Å³ per formula unit, formation energy -6.76 eV per formula unit

### Li5FeS4
____________
Queen of Shade
Franklin was a diva in the sense that she was an amazing singer, and also one who could, as the young people like to say, “throw shade.” She had a knack for delivering carefully-worded strategic putdowns. In 2014, a reporter for the Wall Street Journal asked Franklin to say the first thing that came to mind when different contemporary singers were named. While she said Whitney Houston “was a talent” and “had a gift,” Franklin said that Taylor Swift had “great gowns. Beautiful gowns.” As for rapper/singer Nicki Minaj, Franklin said, “Hmm, I’m gonna pass on that one.”